**Given**
'''
# Relaxed crystal structure (calculated, from a machine-learned potential, ±1.5 kcal/mol per atom)

NpCo2Si2
Space group I4/mmm (No. 139), 10 atoms in the conventional cell
Cell: a = 3.865 Å, c = 9.783 Å
Np ×2 at 0.5000 0.5000 0.5000
Co ×4 at 0.0000 0.5000 0.2500
Si ×4 at 0.5000 0.5000 0.1256
Volume 73.1 Å³ per formula unit, formation energy -76 kcal/mol
Same arrangement of atoms: PuFe2Si2, NdCu2Ge2, HoCo2Ge2, LaNi2P2

* * *

## KMn2O4 polymorphs (computed, machine-learned potential, ±5 kJ/mol)

1) P2_1/m, 92.9 Å³ per formula unit, relative energy 0.0 kJ/mol; a = 2.974 Å, b = 12.483 Å, c = 5.012 Å, β = 93.2 °
   K: 6 O at 2.66–2.69 Å
   Mn: 6 O at 1.88–2.18 Å
   O: 3 Mn at 1.88–2.18 Å, 1 to 2 K at 2.66–2.69 Å

2) P-1, 92.9 Å³ per formula unit, relative energy 0.2 kJ/mol; a = 2.975 Å, b = 5.011 Å, c = 6.462 Å, α = 104.8 °, β = 91.3 °, γ = 93.2 °
   K: 6 O at 2.66–2.70 Å
   Mn: 6 O at 1.88–2.18 Å
   O: 3 Mn at 1.88–2.18 Å, 1 to 2 K at 2.66–2.70 Å

3) C2/m, 87.1 Å³ per formula unit, relative energy 0.7 kJ/mol; a = 14.053 Å, b = 2.855 Å, c = 9.681 Å, β = 116.2 °
   K: 8 O at 2.62–3.07 Å
   Mn: 5 to 6 O at 1.87–2.09 Å
   O: 2 to 3 Mn at 1.87–2.09 Å, 1 to 4 K at 2.62–3.07 Å

4) P1, 93.3 Å³ per formula unit, relative energy 5.4 kJ/mol; a = 2.916 Å, b = 6.515 Å, c = 10.206 Å, α = 80.4 °, β = 88.5 °, γ = 77.4 °
   K: 6 O at 2.65–2.74 Å
   Mn: 6 O at 1.87–2.23 Å
   O: 3 Mn at 1.87–2.23 Å, 1 to 2 K at 2.65–2.74 Å

5) P1, 92.2 Å³ per formula unit, relative energy 7.7 kJ/mol; a = 2.920 Å, b = 6.427 Å, c = 10.186 Å, α = 97.3 °, β = 91.6 °, γ = 103.0 °
   K: 6 O at 2.62–2.86 Å
   Mn: 6 O at 1.86–2.21 Å
   O: 3 Mn at 1.86–2.21 Å, 1 to 2 K at 2.62–2.86 Å

* * *

## Relaxed crystal structure (±0.05 eV/atom)

KMnN2
Space group Pbca (No. 61), 64 atoms in the conventional cell
Cell: a = 5.643 Å, b = 11.351 Å, c = 15.216 Å
K ×8 at 0.2440 0.5005 0.4334; neighbours 10 N at 2.92–3.44 Å
K ×8 at 0.3680 0.7535 0.3047; neighbours 8 N at 2.82–3.48 Å
Mn ×8 at 0.7438 0.5029 0.3156; neighbours 4 N at 1.73 Å
Mn ×8 at 0.8278 0.7536 0.4422; neighbours 4 N at 1.74–1.77 Å
N ×8 at 0.1335 0.7547 0.4680; neighbours 2 Mn at 1.75–1.77 Å, 3 K at 2.82–3.00 Å
N ×8 at 0.7567 0.8822 0.3860; neighbours 2 Mn at 1.74 Å, 5 K at 2.91–3.31 Å
N ×8 at 0.7719 0.6321 0.3761; neighbours 2 Mn at 1.74 Å, 5 K at 2.88–3.44 Å
N ×8 at 0.5197 0.9984 0.2431; neighbours 2 Mn at 1.73 Å, 5 K at 3.00–3.48 Å
Volume 60.9 Å³ per formula unit, formation energy -0.119 eV/atom

* * *

## Solid-state reactions, energies at 0 K

4 K3N + 3 ZrS2 -> 6 K2S + Zr3N4   -608 ± 20 kcal/mol
K2Te + Ag2Se -> K2Se + Ag2Te   -5 ± 4 kcal/mol
3 K2S + Sc2Te3 -> 3 K2Te + Sc2S3   -76 ± 10 kcal/mol
AlBr3 + GaF3 -> AlF3 + GaBr3   -61 ± 1.3 kcal/mol
6 CsI + Sc2O3 -> 3 Cs2O + 2 ScI3   476 ± 7 kcal/mol
3 CdO + La2Se3 -> 3 CdSe + La2O3   -83 ± 8 kcal/mol

* * *

Crystal structures (computed, ±3 kJ/mol per atom)

### CaSnVWO6
Space group F-43m (No. 216), 40 atoms in the conventional cell
Cell: a = 7.804 Å
Ca ×4 at 0.5000 0.5000 0.5000; neighbours 12 O at 2.76 Å
V ×4 at 0.7500 0.2500 0.7500; neighbours 6 O at 1.97 Å
Sn ×4 at 0.5000 0.5000 0.0000; neighbours 12 O at 2.76 Å
W ×4 at 0.7500 0.2500 0.2500; neighbours 6 O at 1.93 Å
O ×24 at 0.5024 0.2500 0.2500; neighbours 1 W at 1.93 Å, 1 V at 1.97 Å, 2 Ca at 2.76 Å, 2 Sn at 2.76 Å
Volume 118.8 Å³ per formula unit, formation energy -2210 kJ/mol

### CaZnSnWO6
Space group F-43m (No. 216), 40 atoms in the conventional cell
Cell: a = 7.867 Å
Ca ×4 at 0.5000 0.5000 0.5000; neighbours 12 O at 2.78 Å
'''

**Exercise**
Give each line before this that contains "Volume".

**Solution**
Volume 73.1 Å³ per formula unit, formation energy -76 kcal/mol
Volume 60.9 Å³ per formula unit, formation energy -0.119 eV/atom
Volume 118.8 Å³ per formula unit, formation energy -2210 kJ/mol